All-Island Research Excellence Network (AIREN)

AIREN has hosted various workshops and events to support research professionals and foster collaboration. 

Research Security Across Borders (June 26, 2024)
This event examined how the rapidly evolving research security landscape in Ireland, Northern Ireland and the wider UK is impacting the work of RMAs. The UK’s Trusted Research agenda and Export Controls requirements in both jurisdictions were discussed.

What does the changing research and innovation landscape in Ireland, Northern Ireland and the wider UK mean for research managers and administrators? (December 6, 2023)
This event considered the implications of new developments in the Irish and UK research ecosystem for all-island collaborations and partnership building. The new Irish research and innovation funding agency ‘Taighde Éireann-Research Ireland’, the new Talent and Innovation Strategy for Ireland ‘Global Citizens 2023’, the PEACEPLUS Programme 2021-2027, and the UK’s Horizon Europe status were discussed. 

Future View of the Research Ecosystem & the Changes it Signals for Research Support Career Pathways (June 7, 2023)
Held in Newry, this in-person event explored the evolving role of research support professionals. Interactive sessions and discussions focused on career development and support needs within AIREN.

Confidence & Resilience Workshop for Personal & Professional Growth (February 15, 2023):
This virtual workshop, designed and facilitated by Sarah Travers of Bespoke Communications, addressed challenges such as impostor syndrome and provided strategies to build confidence and resilience among research support staff. A short report on the event is available here.

The inaugural AIREN Conference ‘Research For the Future’ (September 8, 2022):
Hosted at the Titanic Hotel Belfast, the conference featured keynote addresses, panel discussions, and networking opportunities for 157 delegates from various research and government organisations. The conference was opened with welcome addresses from Minister Gordon Lyons, MLA, Department of the Economy, Northern Ireland, and Minister Simon Harris, TD, Department of Further and Higher Education, Research, Innovation and Science (DFHERIS), Ireland. The Conference Programme, and a report on and the recording of the Conference are available here.

Supporting Postdoctoral and PhD Researcher (March 9, 2022):
This event focused on developing a supportive research culture for early-career researchers and discussed the role of research managers in this process.  A short report on the event is available here.

Research Impact (January 26, 2022):
This event focused on what is meant by ‘research impact’ and the growing drive and importance of delivering and communicating research with impact. Discussions covered the definition and importance of research impact, with advice on planning, capturing, and communicating research impact effectively. A short report on the event is available here.

North / South Workshop on Industry Academia Research Collaboration (December 8, 2021):
This event presented and shared perspectives from different stakeholders on optimising industry-academia research collaborations. A short report on the event is available here.

Developing Global Partnerships & Networks for Research Collaborations (October 10, 2021):
The event highlighted the benefits and strategies for forming global research partnerships. A short report on the event is available here.

Governance & Management of Large Scale Research Programmes / Centres (September 8, 2021):
In this event an overview of governance structures for large research centres and programmes was presented. A short report on the event is available here.

North / South Research Collaboration Opportunities (June 30, 2021):
The event provided insights into strategies supporting cross-border research collaboration, in particular the new €40m investment fund from the Shared Island Fund. A short report on the event is available here .

Organisational Structures for Research Management & Development (May 12, 2021):
The first AIREN event focused on cross-border collaboration and the importance of networking and mentoring for career development.

== Request ==
Write out the material below again, unchanged.

== Material ==
/*
Distorted molecules: computed positions (Å), displacements from the relaxed shape (Å), forces (kcal/mol/Å, ±0.2) and work on the way back, half of force times distance (kcal/mol); atoms in the order of the SMILES, hydrogens last

CC(=O)[C@@H]1O[C@@H]1c1ccccc1

atom,x (Å),y (Å),z (Å),dx (Å),dy (Å),dz (Å),Fx (kcal/mol/Å),Fy (kcal/mol/Å),Fz (kcal/mol/Å),work (kcal/mol)
C1,0.931,1.175,1.934,0.000,0.000,0.000,0.3,0.0,0.1,0.0
C2,-0.325,1.839,1.457,0.000,0.000,0.000,-0.4,0.8,-0.4,0.0
O3,-0.384,3.008,1.139,0.000,0.000,0.000,0.3,-0.8,0.1,0.0
C4,-1.586,1.027,1.388,0.000,0.000,0.000,-0.2,-0.6,0.1,0.0
O5,-1.549,-0.328,1.841,0.000,0.000,0.000,0.1,0.3,-0.4,0.0
C6,-1.721,-0.097,0.445,0.000,0.000,0.000,0.3,0.3,0.0,0.0
C7,-0.621,-0.522,-0.464,0.000,0.000,0.000,-0.7,0.2,0.7,0.0
C8,0.048,-1.722,-0.238,0.000,0.000,0.000,-8.9,-9.9,19.3,0.0
C9,1.061,-2.127,-1.101,0.000,0.000,0.000,-50.3,-41.8,95.6,0.0
C10,1.248,-1.273,-2.058,-0.158,0.062,0.134,200.3,-79.7,-171.1,29.8
C11,0.740,-0.135,-2.417,0.000,0.000,0.000,-71.0,90.0,7.6,0.0
C12,-0.273,0.271,-1.555,0.000,0.000,0.000,-14.1,19.3,0.9,0.0
H13,1.197,0.354,1.268,0.000,0.000,0.000,-0.1,0.0,0.0,0.0
H14,0.762,0.739,2.918,0.000,0.000,0.000,0.0,-0.1,0.2,0.0
H15,1.731,1.907,1.969,0.000,0.000,0.000,0.0,0.1,0.0,0.0
H16,-2.478,1.583,1.647,0.000,0.000,0.000,0.0,0.2,0.2,0.0
H17,-2.727,-0.304,0.094,0.000,0.000,0.000,-0.2,0.1,0.1,0.0
H18,-0.215,-2.323,0.621,0.000,0.000,0.000,-2.4,1.0,1.7,0.0
H19,1.580,-3.058,-0.922,0.000,0.000,0.000,3.0,4.8,-7.6,0.0
H20,2.194,-1.651,-2.861,0.000,0.000,0.000,-58.5,23.5,49.8,0.0
H21,1.012,0.488,-3.257,0.000,0.000,0.000,5.0,-8.4,1.1,0.0
H22,-0.781,1.212,-1.717,0.000,0.000,0.000,-2.3,0.7,1.8,0.0

Sum of the work: 29.8 kcal/mol. Energy above the relaxed shape: 32.6 kcal/mol

CC(=O)O[SiH2]OCCc1ccccc1

atom,x (Å),y (Å),z (Å),dx (Å),dy (Å),dz (Å),Fx (kcal/mol/Å),Fy (kcal/mol/Å),Fz (kcal/mol/Å),work (kcal/mol)
C1,1.574,-0.663,2.373,-0.110,0.010,0.001,147.9,5.9,-59.2,8.1
C2,0.251,-0.797,2.009,-0.028,0.029,0.125,24.7,-119.5,-103.9,8.6
O3,-0.041,-1.776,1.317,0.094,-0.030,0.096,-31.7,10.3,11.4,1.1
O4,-0.479,0.156,2.259,0.039,-0.033,-0.010,-97.5,109.4,33.7,3.9
Si5,-2.100,0.196,1.848,0.045,0.047,-0.019,-1.7,-76.0,-9.9,1.7
O6,-2.425,0.393,0.301,0.003,-0.010,0.006,-5.7,47.4,9.8,0.2
C7,-2.445,-0.517,-0.719,-0.082,0.027,0.049,137.2,-14.8,-20.3,6.3
C8,-1.555,-0.026,-2.007,0.029,-0.079,-0.078,1.1,152.8,150.5,11.9
C9,-0.109,0.400,-1.645,0.035,0.077,-0.053,-85.6,-113.4,-40.4,4.8
C10,0.841,-0.673,-1.784,0.013,-0.017,0.008,62.2,110.7,45.6,0.4
C11,2.149,-0.477,-1.501,-0.007,-0.053,-0.047,5.4,44.5,22.7,1.7
C12,2.426,0.889,-0.887,-0.105,0.091,0.019,382.7,-345.0,-104.0,36.8
C13,1.620,1.656,-0.623,0.050,-0.125,0.073,-364.3,372.6,79.5,29.5
C14,0.085,1.575,-1.144,-0.158,0.032,-0.106,151.8,19.5,70.8,15.4
H15,1.658,-0.762,3.371,-0.027,-0.100,-0.090,14.0,2.9,82.8,4.1
H16,2.131,0.282,1.999,0.054,0.001,-0.029,-31.6,-29.8,18.4,1.1
H17,2.161,-1.532,1.924,-0.132,-0.044,-0.076,-18.4,27.0,14.1,-0.1
H18,-2.680,-1.135,2.265,0.028,-0.008,-0.067,7.1,13.3,-1.2,-0.1
H19,-2.641,1.193,2.605,0.042,-0.115,0.028,-16.2,46.3,24.5,2.7
H20,-3.349,-0.646,-1.113,0.034,0.118,-0.030,-89.7,-15.2,-24.9,2.0
H21,-1.969,-1.431,-0.321,-0.081,0.034,0.105,-12.2,-2.4,-13.5,0.3
H22,-1.957,1.014,-2.234,0.120,0.038,0.002,-9.0,-36.0,-7.9,1.2
H23,-1.669,-0.670,-2.709,-0.025,-0.023,0.055,-12.4,-92.8,-108.8,1.8
H24,0.699,-1.505,-2.255,0.158,0.107,-0.041,-48.3,-111.4,-58.3,8.6
H25,2.932,-1.254,-1.674,0.036,-0.059,-0.053,-17.0,23.4,5.5,1.1
*/

== Reply ==
Distorted molecules: computed positions (Å), displacements from the relaxed shape (Å), forces (kcal/mol/Å, ±0.2) and work on the way back, half of force times distance (kcal/mol); atoms in the order of the SMILES, hydrogens last

CC(=O)[C@@H]1O[C@@H]1c1ccccc1

atom,x (Å),y (Å),z (Å),dx (Å),dy (Å),dz (Å),Fx (kcal/mol/Å),Fy (kcal/mol/Å),Fz (kcal/mol/Å),work (kcal/mol)
C1,0.931,1.175,1.934,0.000,0.000,0.000,0.3,0.0,0.1,0.0
C2,-0.325,1.839,1.457,0.000,0.000,0.000,-0.4,0.8,-0.4,0.0
O3,-0.384,3.008,1.139,0.000,0.000,0.000,0.3,-0.8,0.1,0.0
C4,-1.586,1.027,1.388,0.000,0.000,0.000,-0.2,-0.6,0.1,0.0
O5,-1.549,-0.328,1.841,0.000,0.000,0.000,0.1,0.3,-0.4,0.0
C6,-1.721,-0.097,0.445,0.000,0.000,0.000,0.3,0.3,0.0,0.0
C7,-0.621,-0.522,-0.464,0.000,0.000,0.000,-0.7,0.2,0.7,0.0
C8,0.048,-1.722,-0.238,0.000,0.000,0.000,-8.9,-9.9,19.3,0.0
C9,1.061,-2.127,-1.101,0.000,0.000,0.000,-50.3,-41.8,95.6,0.0
C10,1.248,-1.273,-2.058,-0.158,0.062,0.134,200.3,-79.7,-171.1,29.8
C11,0.740,-0.135,-2.417,0.000,0.000,0.000,-71.0,90.0,7.6,0.0
C12,-0.273,0.271,-1.555,0.000,0.000,0.000,-14.1,19.3,0.9,0.0
H13,1.197,0.354,1.268,0.000,0.000,0.000,-0.1,0.0,0.0,0.0
H14,0.762,0.739,2.918,0.000,0.000,0.000,0.0,-0.1,0.2,0.0
H15,1.731,1.907,1.969,0.000,0.000,0.000,0.0,0.1,0.0,0.0
H16,-2.478,1.583,1.647,0.000,0.000,0.000,0.0,0.2,0.2,0.0
H17,-2.727,-0.304,0.094,0.000,0.000,0.000,-0.2,0.1,0.1,0.0
H18,-0.215,-2.323,0.621,0.000,0.000,0.000,-2.4,1.0,1.7,0.0
H19,1.580,-3.058,-0.922,0.000,0.000,0.000,3.0,4.8,-7.6,0.0
H20,2.194,-1.651,-2.861,0.000,0.000,0.000,-58.5,23.5,49.8,0.0
H21,1.012,0.488,-3.257,0.000,0.000,0.000,5.0,-8.4,1.1,0.0
H22,-0.781,1.212,-1.717,0.000,0.000,0.000,-2.3,0.7,1.8,0.0

Sum of the work: 29.8 kcal/mol. Energy above the relaxed shape: 32.6 kcal/mol

CC(=O)O[SiH2]OCCc1ccccc1

atom,x (Å),y (Å),z (Å),dx (Å),dy (Å),dz (Å),Fx (kcal/mol/Å),Fy (kcal/mol/Å),Fz (kcal/mol/Å),work (kcal/mol)
C1,1.574,-0.663,2.373,-0.110,0.010,0.001,147.9,5.9,-59.2,8.1
C2,0.251,-0.797,2.009,-0.028,0.029,0.125,24.7,-119.5,-103.9,8.6
O3,-0.041,-1.776,1.317,0.094,-0.030,0.096,-31.7,10.3,11.4,1.1
O4,-0.479,0.156,2.259,0.039,-0.033,-0.010,-97.5,109.4,33.7,3.9
Si5,-2.100,0.196,1.848,0.045,0.047,-0.019,-1.7,-76.0,-9.9,1.7
O6,-2.425,0.393,0.301,0.003,-0.010,0.006,-5.7,47.4,9.8,0.2
C7,-2.445,-0.517,-0.719,-0.082,0.027,0.049,137.2,-14.8,-20.3,6.3
C8,-1.555,-0.026,-2.007,0.029,-0.079,-0.078,1.1,152.8,150.5,11.9
C9,-0.109,0.400,-1.645,0.035,0.077,-0.053,-85.6,-113.4,-40.4,4.8
C10,0.841,-0.673,-1.784,0.013,-0.017,0.008,62.2,110.7,45.6,0.4
C11,2.149,-0.477,-1.501,-0.007,-0.053,-0.047,5.4,44.5,22.7,1.7
C12,2.426,0.889,-0.887,-0.105,0.091,0.019,382.7,-345.0,-104.0,36.8
C13,1.620,1.656,-0.623,0.050,-0.125,0.073,-364.3,372.6,79.5,29.5
C14,0.085,1.575,-1.144,-0.158,0.032,-0.106,151.8,19.5,70.8,15.4
H15,1.658,-0.762,3.371,-0.027,-0.100,-0.090,14.0,2.9,82.8,4.1
H16,2.131,0.282,1.999,0.054,0.001,-0.029,-31.6,-29.8,18.4,1.1
H17,2.161,-1.532,1.924,-0.132,-0.044,-0.076,-18.4,27.0,14.1,-0.1
H18,-2.680,-1.135,2.265,0.028,-0.008,-0.067,7.1,13.3,-1.2,-0.1
H19,-2.641,1.193,2.605,0.042,-0.115,0.028,-16.2,46.3,24.5,2.7
H20,-3.349,-0.646,-1.113,0.034,0.118,-0.030,-89.7,-15.2,-24.9,2.0
H21,-1.969,-1.431,-0.321,-0.081,0.034,0.105,-12.2,-2.4,-13.5,0.3
H22,-1.957,1.014,-2.234,0.120,0.038,0.002,-9.0,-36.0,-7.9,1.2
H23,-1.669,-0.670,-2.709,-0.025,-0.023,0.055,-12.4,-92.8,-108.8,1.8
H24,0.699,-1.505,-2.255,0.158,0.107,-0.041,-48.3,-111.4,-58.3,8.6
H25,2.932,-1.254,-1.674,0.036,-0.059,-0.053,-17.0,23.4,5.5,1.1